Task.
Copy the lines below exactly.

Data.
## Relaxed crystal structures (calculated, ±5 kJ/mol per atom)

La2H7P3O11
Space group P-1 (No. 2), 46 atoms in the conventional cell
Cell: a = 8.099 Å, b = 8.349 Å, c = 9.272 Å, α = 115.72 °, β = 98.58 °, γ = 104.56 °
La ×2; neighbours 9 O at 2.41–2.83 Å
La ×2; neighbours 9 O at 2.44–2.77 Å
P ×2; neighbours 1 H at 1.40 Å, 3 O at 1.51–1.53 Å
P ×2; neighbours 1 H at 1.39 Å, 3 O at 1.52–1.54 Å
P ×2; neighbours 1 H at 1.39 Å, 3 O at 1.51–1.54 Å
H ×2; neighbours 1 O at 0.96 Å
H ×2; neighbours 1 O at 0.98 Å
H ×2; neighbours 1 P at 1.39 Å
H ×2; neighbours 1 O at 0.96 Å
H ×2; neighbours 1 P at 1.40 Å
H ×2; neighbours 1 O at 0.98 Å
H ×2; neighbours 1 P at 1.39 Å
O ×2; neighbours 1 P at 1.54 Å, 2 La at 2.58 Å
O ×2; neighbours 1 P at 1.53 Å, 2 La at 2.46–2.63 Å
O ×2; neighbours 1 P at 1.53 Å, 2 La at 2.48–2.83 Å
O ×2; neighbours 1 P at 1.52 Å, 1 La at 2.46 Å
O ×2; neighbours 1 P at 1.54 Å, 2 La at 2.45–2.58 Å
O ×2; neighbours 1 P at 1.52 Å, 2 La at 2.56–2.77 Å
O ×2; neighbours 1 P at 1.51 Å, 1 La at 2.41 Å
O ×2; neighbours 2 H at 0.96–0.98 Å, 1 La at 2.56 Å
O ×2; neighbours 2 H at 0.96 Å, 1 La at 2.59 Å
O ×2; neighbours 1 P at 1.51 Å, 2 La at 2.44–2.68 Å
O ×2; neighbours 1 P at 1.53 Å, 2 La at 2.53–2.62 Å
Volume 261.0 Å³ per formula unit, formation energy -4870 kJ/mol

---

LaH6P3O6
Space group P-1 (No. 2), 32 atoms in the conventional cell
Cell: a = 6.864 Å, b = 7.152 Å, c = 8.402 Å, α = 81.12 °, β = 79.91 °, γ = 75.43 °
La ×2; neighbours 8 O at 2.40–2.62 Å
P ×2; neighbours 1 H at 1.41 Å, 2 O at 1.51–1.53 Å
P ×2; neighbours 2 H at 1.40 Å, 2 O at 1.51–1.53 Å
P ×2; neighbours 2 H at 1.39–1.40 Å, 2 O at 1.51 Å
H ×2; neighbours 1 P at 1.41 Å
H ×2; neighbours 1 H at 0.74 Å
H ×2; neighbours 1 P at 1.40 Å
H ×2; neighbours 1 P at 1.40 Å
H ×2; neighbours 1 P at 1.39 Å
H ×2; neighbours 1 P at 1.40 Å
O ×2; neighbours 1 P at 1.53 Å, 2 La at 2.62 Å
O ×2; neighbours 1 P at 1.51 Å, 1 La at 2.50 Å
O ×2; neighbours 1 P at 1.53 Å, 2 La at 2.59 Å
O ×2; neighbours 1 P at 1.51 Å, 1 La at 2.44 Å
O ×2; neighbours 1 P at 1.51 Å, 1 La at 2.40 Å
O ×2; neighbours 1 P at 1.51 Å, 1 La at 2.47 Å
Volume 195.2 Å³ per formula unit, formation energy -2369 kJ/mol

---

LaH9S2O12
Space group P2_1/c (No. 14), 96 atoms in the conventional cell
Cell: a = 11.079 Å, b = 6.874 Å, c = 13.492 Å, β = 111.37 °
La ×4; neighbours 9 O at 2.41–2.64 Å
H ×4; neighbours 1 O at 0.97 Å
H ×4; neighbours 1 O at 0.98 Å
H ×4; neighbours 1 O at 0.97 Å
H ×4; neighbours 1 O at 0.97 Å
H ×4; neighbours 1 O at 0.97 Å
H ×4; neighbours 1 O at 0.97 Å
H ×4; neighbours 1 O at 1.01 Å
H ×4; neighbours 1 O at 1.00 Å
H ×4; neighbours 1 O at 1.01 Å
S ×4; neighbours 4 O at 1.46–1.48 Å
S ×4; neighbours 4 O at 1.45–1.49 Å
O ×4; neighbours 1 S at 1.46 Å, 1 La at 2.41 Å
O ×4; neighbours 1 S at 1.48 Å, 1 La at 2.52 Å
O ×4; neighbours 1 S at 1.47 Å, 1 La at 2.46 Å
O ×4; neighbours 2 H at 0.97 Å, 1 La at 2.61 Å
O ×4; neighbours 1 S at 1.46 Å, 1 La at 2.51 Å
O ×4; neighbours 2 H at 0.97 Å, 1 La at 2.58 Å
O ×4; neighbours 2 H at 0.97 Å, 1 La at 2.60 Å
O ×4; neighbours 1 S at 1.45 Å
O ×4; neighbours 3 H at 1.00 Å
O ×4; neighbours 1 S at 1.49 Å, 1 La at 2.64 Å
O ×4; neighbours 1 S at 1.49 Å, 1 La at 2.61 Å
O ×4; neighbours 1 S at 1.47 Å
Volume 239.2 Å³ per formula unit, formation energy -3779 kJ/mol

---

LaH3S3O12
Space group P6_3 (No. 173), 38 atoms in the conventional cell
Cell: a = 9.379 Å, c = 5.905 Å
La ×2; neighbours 9 O at 2.48–2.59 Å
H ×6; neighbours 1 O at 0.98 Å
S ×6; neighbours 4 O at 1.44–1.56 Å

Answer.
## Relaxed crystal structures (calculated, ±5 kJ/mol per atom)

La2H7P3O11
Space group P-1 (No. 2), 46 atoms in the conventional cell
Cell: a = 8.099 Å, b = 8.349 Å, c = 9.272 Å, α = 115.72 °, β = 98.58 °, γ = 104.56 °
La ×2; neighbours 9 O at 2.41–2.83 Å
La ×2; neighbours 9 O at 2.44–2.77 Å
P ×2; neighbours 1 H at 1.40 Å, 3 O at 1.51–1.53 Å
P ×2; neighbours 1 H at 1.39 Å, 3 O at 1.52–1.54 Å
P ×2; neighbours 1 H at 1.39 Å, 3 O at 1.51–1.54 Å
H ×2; neighbours 1 O at 0.96 Å
H ×2; neighbours 1 O at 0.98 Å
H ×2; neighbours 1 P at 1.39 Å
H ×2; neighbours 1 O at 0.96 Å
H ×2; neighbours 1 P at 1.40 Å
H ×2; neighbours 1 O at 0.98 Å
H ×2; neighbours 1 P at 1.39 Å
O ×2; neighbours 1 P at 1.54 Å, 2 La at 2.58 Å
O ×2; neighbours 1 P at 1.53 Å, 2 La at 2.46–2.63 Å
O ×2; neighbours 1 P at 1.53 Å, 2 La at 2.48–2.83 Å
O ×2; neighbours 1 P at 1.52 Å, 1 La at 2.46 Å
O ×2; neighbours 1 P at 1.54 Å, 2 La at 2.45–2.58 Å
O ×2; neighbours 1 P at 1.52 Å, 2 La at 2.56–2.77 Å
O ×2; neighbours 1 P at 1.51 Å, 1 La at 2.41 Å
O ×2; neighbours 2 H at 0.96–0.98 Å, 1 La at 2.56 Å
O ×2; neighbours 2 H at 0.96 Å, 1 La at 2.59 Å
O ×2; neighbours 1 P at 1.51 Å, 2 La at 2.44–2.68 Å
O ×2; neighbours 1 P at 1.53 Å, 2 La at 2.53–2.62 Å
Volume 261.0 Å³ per formula unit, formation energy -4870 kJ/mol

---

LaH6P3O6
Space group P-1 (No. 2), 32 atoms in the conventional cell
Cell: a = 6.864 Å, b = 7.152 Å, c = 8.402 Å, α = 81.12 °, β = 79.91 °, γ = 75.43 °
La ×2; neighbours 8 O at 2.40–2.62 Å
P ×2; neighbours 1 H at 1.41 Å, 2 O at 1.51–1.53 Å
P ×2; neighbours 2 H at 1.40 Å, 2 O at 1.51–1.53 Å
P ×2; neighbours 2 H at 1.39–1.40 Å, 2 O at 1.51 Å
H ×2; neighbours 1 P at 1.41 Å
H ×2; neighbours 1 H at 0.74 Å
H ×2; neighbours 1 P at 1.40 Å
H ×2; neighbours 1 P at 1.40 Å
H ×2; neighbours 1 P at 1.39 Å
H ×2; neighbours 1 P at 1.40 Å
O ×2; neighbours 1 P at 1.53 Å, 2 La at 2.62 Å
O ×2; neighbours 1 P at 1.51 Å, 1 La at 2.50 Å
O ×2; neighbours 1 P at 1.53 Å, 2 La at 2.59 Å
O ×2; neighbours 1 P at 1.51 Å, 1 La at 2.44 Å
O ×2; neighbours 1 P at 1.51 Å, 1 La at 2.40 Å
O ×2; neighbours 1 P at 1.51 Å, 1 La at 2.47 Å
Volume 195.2 Å³ per formula unit, formation energy -2369 kJ/mol

---

LaH9S2O12
Space group P2_1/c (No. 14), 96 atoms in the conventional cell
Cell: a = 11.079 Å, b = 6.874 Å, c = 13.492 Å, β = 111.37 °
La ×4; neighbours 9 O at 2.41–2.64 Å
H ×4; neighbours 1 O at 0.97 Å
H ×4; neighbours 1 O at 0.98 Å
H ×4; neighbours 1 O at 0.97 Å
H ×4; neighbours 1 O at 0.97 Å
H ×4; neighbours 1 O at 0.97 Å
H ×4; neighbours 1 O at 0.97 Å
H ×4; neighbours 1 O at 1.01 Å
H ×4; neighbours 1 O at 1.00 Å
H ×4; neighbours 1 O at 1.01 Å
S ×4; neighbours 4 O at 1.46–1.48 Å
S ×4; neighbours 4 O at 1.45–1.49 Å
O ×4; neighbours 1 S at 1.46 Å, 1 La at 2.41 Å
O ×4; neighbours 1 S at 1.48 Å, 1 La at 2.52 Å
O ×4; neighbours 1 S at 1.47 Å, 1 La at 2.46 Å
O ×4; neighbours 2 H at 0.97 Å, 1 La at 2.61 Å
O ×4; neighbours 1 S at 1.46 Å, 1 La at 2.51 Å
O ×4; neighbours 2 H at 0.97 Å, 1 La at 2.58 Å
O ×4; neighbours 2 H at 0.97 Å, 1 La at 2.60 Å
O ×4; neighbours 1 S at 1.45 Å
O ×4; neighbours 3 H at 1.00 Å
O ×4; neighbours 1 S at 1.49 Å, 1 La at 2.64 Å
O ×4; neighbours 1 S at 1.49 Å, 1 La at 2.61 Å
O ×4; neighbours 1 S at 1.47 Å
Volume 239.2 Å³ per formula unit, formation energy -3779 kJ/mol

---

LaH3S3O12
Space group P6_3 (No. 173), 38 atoms in the conventional cell
Cell: a = 9.379 Å, c = 5.905 Å
La ×2; neighbours 9 O at 2.48–2.59 Å
H ×6; neighbours 1 O at 0.98 Å
S ×6; neighbours 4 O at 1.44–1.56 Å